Do you track FMLA employee leaves for your organization? Tracking employee leaves of absence can be difficult to manage, particularly if you manage leaves within a nation-wide organization with hundreds of employees working across several states with various different leave benefits.
It’s apparent that implementing a FMLA tracking system would make life easier. But, with already stretched budgets and staff, how to do you bring the business case to key stakeholders that a leave management tool is worth the investment?
What are the key benefits FMLA software will bring to your organization? Here are four reasons below that you can bring to your key stakeholders when building the case for the FMLA software buying decision:
+ **Analyze trends** – FMLA software will provide benchmarking and trends to give a broad view of your organization’s absence picture over time. With this knowledge, important forecasting measures can be taken.
+ **Compliance** – Currently, there are federal, state, and even city leave regulations that are ever-changing and overwhelming. FMLA software keeps you informed of new leave regulations. It also ensures that all of the Leave Managers in the company are managing and applying the leave benefits consistently.
Next comes calculated results. The article continues afterwards.
'''
Relaxed crystal structure (calculated, from a machine-learned potential, ±5 kJ/mol per atom)

Mg149Re
Space group P-6m2 (No. 187), 150 atoms in the conventional cell
Cell: a = 15.861 Å, c = 15.504 Å
Mg ×6 at 0.9365 0.6674 0.0000; neighbours 12 Mg at 3.14–3.31 Å
Mg ×6 at 0.1458 0.6683 0.0000; neighbours 11 Mg at 2.95–3.31 Å, 1 Re at 2.99 Å
Mg ×3 at 0.1339 0.8661 0.0000; neighbours 12 Mg at 3.14–3.24 Å
Mg ×3 at 0.9332 0.8663 0.0000; neighbours 12 Mg at 3.17–3.19 Å
Mg ×3 at 0.5319 0.0637 0.0000; neighbours 12 Mg at 3.15–3.25 Å
Mg ×3 at 0.5326 0.2663 0.0000; neighbours 12 Mg at 3.15–3.21 Å
Mg ×6 at 0.3961 0.7923 0.1565; neighbours 1 Re at 2.98 Å, 11 Mg at 2.98–3.28 Å
Mg ×12 at 0.3994 0.9979 0.1655; neighbours 12 Mg at 3.14–3.24 Å
Mg ×6 at 0.3998 0.1999 0.1659; neighbours 12 Mg at 3.15–3.20 Å
Mg ×6 at 0.5998 0.1996 0.1663; neighbours 12 Mg at 3.17–3.19 Å
Mg ×12 at 0.8005 0.8003 0.1669; neighbours 12 Mg at 3.15–3.19 Å
Mg ×2 at 0.0000 0.0000 0.1670; neighbours 12 Mg at 3.17 Å
Mg ×6 at 0.6023 0.8012 0.1673; neighbours 12 Mg at 3.14–3.21 Å
Mg ×12 at 0.3337 0.8655 0.3307; neighbours 12 Mg at 3.14–3.28 Å
Mg ×2 at 0.3333 0.6667 0.3324; neighbours 12 Mg at 3.15–3.23 Å
Mg ×12 at 0.7328 0.6664 0.3328; neighbours 12 Mg at 3.16–3.19 Å
Mg ×6 at 0.5333 0.0666 0.3330; neighbours 12 Mg at 3.17–3.18 Å
Mg ×6 at 0.5334 0.2667 0.3333; neighbours 12 Mg at 3.17 Å
Mg ×6 at 0.9332 0.8665 0.3338; neighbours 12 Mg at 3.16–3.18 Å
Mg ×6 at 0.7334 0.8667 0.3340; neighbours 12 Mg at 3.15–3.19 Å
Mg ×3 at 0.2004 0.7996 0.5000; neighbours 12 Mg at 3.16–3.20 Å
Mg ×3 at 0.4000 0.7999 0.5000; neighbours 12 Mg at 3.16–3.19 Å
Mg ×6 at 0.7999 0.7999 0.5000; neighbours 12 Mg at 3.16–3.18 Å
Mg ×6 at 0.5996 0.9993 0.5000; neighbours 12 Mg at 3.16–3.20 Å
Mg ×1 at 0.0000 0.0000 0.5000; neighbours 12 Mg at 3.16 Å
Mg ×3 at 0.5998 0.1997 0.5000; neighbours 12 Mg at 3.17 Å
Mg ×3 at 0.3997 0.1999 0.5000; neighbours 12 Mg at 3.17 Å
Re ×1 at 0.3333 0.6667 0.0000; neighbours 12 Mg at 2.98 Å
Volume 3377.7 Å³ per formula unit, formation energy 172 kJ/mol
Same arrangement of atoms: Mg149Sn, Mg149Fe, Mg149Rh, CaMg149

-----

## Relaxed crystal structures (computed, ±1.5 kcal/mol per atom)

### Tb2Ir3Ge5
Space group Ibam (No. 72), 40 atoms in the conventional cell
Cell: a = 10.159 Å, b = 11.665 Å, c = 5.949 Å
Tb ×8 at 0.7738 0.3659 0.0000; neighbours 10 Ge at 2.94–3.32 Å, 7 Ir at 3.09–3.52 Å, 4 Tb at 4.05–4.32 Å
Ge ×4 at 0.0000 0.5000 0.2500; neighbours 4 Ir at 2.50 Å, 4 Tb at 3.15 Å
Ge ×8 at 0.0000 0.7763 0.7500; neighbours 3 Ir at 2.44–2.61 Å, 2 Ge at 2.66 Å, 4 Tb at 3.20–3.32 Å
Ge ×8 at 0.3383 0.5980 0.5000; neighbours 3 Ir at 2.36–2.49 Å, 2 Ge at 2.66 Å, 4 Tb at 2.94–3.21 Å
Ir ×4 at 0.5000 0.5000 0.2500; neighbours 6 Ge at 2.49–2.61 Å, 2 Ir at 2.97 Å, 4 Tb at 3.52 Å
Ir ×8 at 0.1118 0.6418 0.5000; neighbours 5 Ge at 2.36–2.50 Å, 5 Tb at 3.09–3.43 Å
Volume 176.2 Å³ per formula unit, formation energy −179 kcal/mol

### Tb3Ir4Ge13
Space group Pm-3n (No. 223), 40 atoms in the conventional cell
Cell: a = 8.928 Å
Tb ×6 at 0.5000 0.0000 0.2500; neighbours 12 Ge at 3.10–3.21 Å, 4 Ir at 3.16 Å, 2 Tb at 4.46 Å
Ge ×2 at 0.0000 0.0000 0.0000
Ge ×24 at 0.3073 0.8549 0.0000; neighbours 2 Ir at 2.47 Å, 1 Ge at 2.59 Å, 3 Tb at 3.10–3.21 Å
Ir ×8 at 0.2500 0.7500 0.2500; neighbours 6 Ge at 2.47 Å, 3 Tb at 3.16 Å
Volume 355.9 Å³ per formula unit, formation energy −255 kcal/mol

### ThIr2Ge2
Space group P4/nmm (No. 129), 10 atoms in the conventional cell, origin choice 2
Cell: a = 4.226 Å, c = 10.066 Å
'''
The article goes on here.
+ **Efficiency** – FMLA software improves efficiency. It enables Leave Managers to organize employee absences and reduce the amount of time needed to manage them. In addition, as companies grow, and more employees are added, there won’t be an immediate need to add more resources to manage the increase of employee leaves. Furthermore, if a Leave Manager transitions to another team, employee leaves can be seamlessly transferred to another Leave Manager.
+ **Impact the Bottom Line through Cost Savings** – There are several areas where there’s an opportunity for money to be saved and have a substantial impact on the company’s bottom line. First, FMLA software will assist in returning employees to work sooner, saving money. Also, tracking software will help avoid any legal mishaps and help the HR leave tracking program remain compliant. It will also provide important trend information that will enable stakeholders make more informed decisions about employee benefit programs. Lastly, it will help reduce the need for a bigger HR staffing model with the increased administrative efficiency that a system provides.
What follows is numbers from a calculation that someone left in the text.
Numbers of F neighbours of Sn, 292 sites with F alone (computed)

{"neighbours": "3", "share": "8%"}
{"neighbours": "4", "share": "33%"}
{"neighbours": "5", "share": "23%"}
{"neighbours": "6", "share": "32%"}
{"neighbours": "other", "share": "4%"}

* * *

Numbers of O neighbours of Sn, 5929 sites with O alone

neighbours	share
3	5%
4	6%
5	5%
6	81%
other	3%

* * *

Numbers of Se neighbours of Sn, 305 sites with Se alone

| neighbours | share |
| --- | --- |
| 4 | 65% |
| 6 | 21% |
| 5 | 8% |
| other | 6% |


# Relaxed crystal structures (computed, ±0.03 eV/atom)

### Ba2SnSe3F2
Space group Pnma (No. 62), 32 atoms in the conventional cell
Cell: a = 6.349 Å, b = 19.673 Å, c = 6.403 Å
Ba ×8 at 0.7454 0.5728 0.4948; neighbours 4 F at 2.66–2.68 Å, 6 Se at 3.37–4.09 Å
Sn ×4 at 0.6439 0.2500 0.5898; neighbours 4 Se at 2.47–2.58 Å
Se ×8 at 0.2410 0.8651 0.5147; neighbours 1 Sn at 2.47 Å, 5 Ba at 3.37–4.09 Å
Se ×4 at 0.2441 0.2500 0.5204; neighbours 2 Sn at 2.58 Å, 2 Ba at 3.49 Å
F ×8 at 0.9987 0.0013 0.2542; neighbours 4 Ba at 2.66–2.68 Å
Volume 200.0 Å³ per formula unit, formation energy -2.411 eV/atom

### KVO2
Space group C2/m (No. 12), 8 atoms in the conventional cell
Cell: a = 5.354 Å, b = 3.003 Å, c = 6.115 Å, β = 91.75 °
K ×2 at 0.5000 0.5000 0.0000; neighbours 6 O at 2.63–2.67 Å
V ×2 at 0.0000 0.0000 0.5000; neighbours 6 O at 2.03–2.10 Å
O ×4 at 0.8322 0.5000 0.3264; neighbours 3 V at 2.03–2.10 Å, 3 K at 2.63–2.67 Å
Volume 49.1 Å³ per formula unit, formation energy -2.191 eV/atom


# Crystal structures of SnSe2O6 (±7 meV/atom)

1) P2_1/c, 130.1 Å³ per formula unit, relative energy 0 meV/atom
   Sn: 6 O at 2.03–2.05 Å
   Se: 3 O at 1.69–1.71 Å
   O: 1 Se at 1.69 Å, 1 Sn at 2.05 Å
   O: 1 Se at 1.70 Å, 1 Sn at 2.03 Å
   O: 1 Se at 1.71 Å, 1 Sn at 2.03 Å

2) Pa-3, 134.2 Å³ per formula unit, relative energy 2 meV/atom
   Sn: 6 O at 2.03 Å
   Se: 3 O at 1.70 Å
   O: 1 Se at 1.70 Å, 1 Sn at 2.03 Å


# Relaxed crystal structure (±3 kJ/mol per atom)

Sn2SeS
Space group Pmc2_1 (No. 26), 8 atoms in the conventional cell
Cell: a = 4.020 Å, b = 4.445 Å, c = 11.268 Å
Sn ×2; neighbours 4 S at 2.66–3.42 Å, 2 Se at 2.76–3.31 Å
Sn ×2; neighbours 1 S at 2.61 Å, 4 Se at 2.75–3.29 Å
Se ×2; neighbours 6 Sn at 2.75–3.31 Å
S ×2; neighbours 5 Sn at 2.61–3.42 Å
Volume 100.7 Å³ per formula unit, formation energy -195 kJ/mol


## Crystal structures of MgLa3Ti4O12 (computed, machine-learned potential, ±7 meV/atom)

A) Amm2, 234.7 Å³ per formula unit, relative energy 0 meV/atom; a = 7.895 Å, b = 7.722 Å, c = 7.698 Å
   La: 10 to 12 O at 2.36–3.33 Å
   Mg: 4 O at 2.12–2.17 Å
   Ti: 6 O at 1.96–2.06 Å
   O: 2 Ti at 1.96–2.06 Å, 2 to 4 La at 2.36–3.33 Å, 0 to 1 Mg at 2.12–2.17 Å
B) P1, 267.7 Å³ per formula unit, relative energy 244 meV/atom; a = 5.359 Å, b = 5.439 Å, c = 9.382 Å, α = 83.0 °, β = 81.7 °, γ = 84.2 °
   La: 8 to 10 O at 2.30–3.27 Å
   Mg: 6 O at 2.01–2.44 Å
   Ti: 5 to 6 O at 1.79–2.30 Å
   O: 1 to 2 Ti at 1.79–2.30 Å, 2 to 3 La at 2.30–3.27 Å, 0 to 1 Mg at 2.01–2.44 Å


## Relaxed crystal structures (±0.7 kcal/mol per atom)

### Na6La4Ti4Si5S7O48
Space group P1 (No. 1), 222 atoms in the conventional cell
Cell: a = 8.805 Å, b = 15.236 Å, c = 22.514 Å, α = 89.81 °, β = 90.00 °, γ = 89.57 °
Na: neighbours 6 to 10 O at 2.19–3.05 Å
La: neighbours 7 to 9 O at 2.22–3.41 Å
Ti: neighbours 6 O at 1.75–2.49 Å
Si: neighbours 4 O at 1.57–1.68 Å
S: neighbours 4 O at 1.44–1.52 Å
The text goes on here.
These are a few reasons to help get you started. At OCI, we know that FMLA leave management contains several moving parts. Follow [@OCIFastTrack]( on Twitter for tips on managing employee leave and industry information.
Looking for more information about purchasing leave software? Download OCI's Whitepaper, *[Can a Leave Management System Affect Your Bottom Line](*?
Building a Business Case for FMLA & Leave Tracking Software